____________
# Bond lengths by coordination number (calculated, machine-learned potential)

bond      neighbours  average length, median (Å)  average length, middle 80% (Å)  crystals  example
Th(IV)–O  6           2.31                        2.28–2.34                       6         BaThO3
U(IV)–O   6           2.24                        2.22–2.28                       13        Na2UO3
Pu(IV)–O  6           2.21                        2.17–2.23                       4         BaPuO3

# Reaction energies between solids at 0 K

9 ThO2 + CeO2 → CeTh9O20
Formation energies (eV): ThO2 -12.79; CeO2 -11.44; CeTh9O20 -126.37.
ΔE = 1×(-126.37) − 9×(-12.79) − 1×(-11.44) = 0.18 ± 0.5 eV

9 Li2O + 5 Fe2O3 → 2 Li9Fe5O12
Formation energies (eV): Li2O -6.229; Fe2O3 -8.605; Li9Fe5O12 -50.158.
ΔE = 2×(-50.158) − 9×(-6.229) − 5×(-8.605) ≈ -1.23 ± 0.7 eV

LaI3 + 3 BaI2 → Ba3LaI9
Formation energies (eV): LaI3 -6.9782; BaI2 -6.3245; Ba3LaI9 -25.6175.
ΔE = 1×(-25.6175) − 1×(-6.9782) − 3×(-6.3245) ≈ 0.33 ± 0.09 eV

-----

Crystal structures (computed, machine-learned potential, ±3 kJ/mol per atom)

Mn2FeTaO6
Space group R3 (No. 146), 30 atoms in the conventional cell
Cell: a = 5.246 Å, c = 13.851 Å
Ta ×3 at 0.0000 0.0000 0.2193
Mn ×3 at 0.3333 0.6667 0.1666
Mn ×3 at 0.0000 0.0000 0.0033
Fe ×3 at 0.6667 0.3333 0.0553
O ×9 at 0.2905 0.9476 0.2873
O ×9 at 0.3151 0.2777 0.1216
Volume 110.0 Å³ per formula unit, formation energy -2281 kJ/mol
Same arrangement of atoms: Mg2CoWO6, Mn2FeWO6, Mg2TiWO6, CaBi2SnO6

SrMg14CO16
Space group P1 (No. 1), 32 atoms in the conventional cell
Cell: a = 4.064 Å, b = 8.278 Å, c = 10.111 Å, α = 90.51 °, β = 90.55 °, γ = 90.59 °
Sr ×1 at 0.0052 0.9986 0.0328
Mg ×1 at 0.9994 0.0027 0.5138
Mg ×1 at 0.9968 0.5154 0.4964
Mg ×1 at 0.4792 0.6882 0.0238
Mg ×1 at 0.5377 0.2722 0.9163
Mg ×1 at 0.4970 0.7617 0.5254
Mg ×1 at 0.5018 0.2558 0.4983
Mg ×1 at 0.4958 0.0059 0.3005
Mg ×1 at 0.4913 0.4970 0.2799
Mg ×1 at 0.5028 0.0008 0.7439
Mg ×1 at 0.5012 0.5141 0.6962
Mg ×1 at 0.9916 0.7503 0.2820
Mg ×1 at 0.9961 0.2620 0.2859
Mg ×1 at 0.9978 0.7456 0.7712
Mg ×1 at 0.0104 0.2628 0.7052
C ×1 at 0.1158 0.3524 0.0616
O ×1 at 0.9947 0.0040 0.2785
O ×1 at 0.9900 0.5098 0.2959
O ×1 at 0.0028 0.0093 0.7195
O ×1 at 0.0016 0.5108 0.7025
O ×1 at 0.4900 0.7577 0.2218
O ×1 at 0.4984 0.2499 0.2969
O ×1 at 0.4986 0.7526 0.7291
O ×1 at 0.5105 0.2709 0.7223
O ×1 at 0.5055 0.0461 0.9402
O ×1 at 0.3901 0.4396 0.0581
O ×1 at 0.4991 0.0029 0.5020
O ×1 at 0.4967 0.5140 0.4967
O ×1 at 0.9798 0.7216 0.9734
O ×1 at 0.0236 0.3084 0.9417
O ×1 at 0.9964 0.7622 0.4842
O ×1 at 0.0020 0.2548 0.5038
Volume 340.1 Å³ per formula unit, formation energy -8549 kJ/mol

Ce3WCl3O6
Space group P6_3/m (No. 176), 26 atoms in the conventional cell
Cell: a = 9.283 Å, c = 5.356 Å
Ce ×6 at 0.5958 0.6872 0.2500
W ×2 at 0.6667 0.3333 0.2500
Cl ×6 at 0.8086 0.0489 0.2500
O ×12 at 0.8383 0.3624 0.4805
Volume 199.8 Å³ per formula unit, formation energy -4010 kJ/mol
Same arrangement of atoms: Pr3TaCl3O6, Eu3WCl3O6

Na3LaTi3P6O24
Space group P1 (No. 1), 111 atoms in the conventional cell
Cell: a = 8.586 Å, b = 8.663 Å, c = 21.976 Å, α = 89.89 °, β = 89.95 °, γ = 60.40 °
Na: neighbours 6 to 8 O at 2.23–3.04 Å
La: neighbours 6 to 8 O at 2.21–3.39 Å
Ti: neighbours 6 O at 1.86–2.10 Å
P: neighbours 4 O at 1.50–1.57 Å
O: neighbours 1 P at 1.50–1.57 Å, 0 to 1 La at 2.21–3.39 Å, 0 to 2 Na at 2.23–3.04 Å, 0 to 1 Ti at 1.86–2.10 Å
Volume 473.8 Å³ per formula unit, formation energy -10115 kJ/mol
____________

Write out the line before this that has "Volume 340.1".

Volume 340.1 Å³ per formula unit, formation energy -8549 kJ/mol